Input.
'''
Crystal structures (computed, machine-learned potential, ±0.03 eV per atom)

### MgFe6O6F6
Space group Pm (No. 6), 19 atoms in the conventional cell
Cell: a = 5.007 Å, b = 2.959 Å, c = 14.069 Å, β = 96.72 °
Mg ×1 at 0.5202 0.5000 0.6712; neighbours 2 F at 1.89–1.95 Å, 4 O at 2.06–2.12 Å
Fe ×1 at 0.0167 0.0000 0.0085; neighbours 3 O at 1.86–1.91 Å, 3 F at 2.08–2.14 Å
Fe ×1 at 0.0076 0.0000 0.3239; neighbours 2 O at 1.84–1.95 Å, 4 F at 2.00–2.11 Å
Fe ×1 at 0.0135 0.0000 0.6581; neighbours 2 O at 1.99–2.03 Å, 4 F at 2.09–2.11 Å
Fe ×1 at 0.5100 0.5000 0.1668; neighbours 4 O at 1.94–1.97 Å, 2 F at 2.10–2.19 Å
Fe ×1 at 0.5124 0.5000 0.4757; neighbours 4 O at 1.88–2.14 Å, 2 F at 2.01–2.29 Å
Fe ×1 at 0.3960 0.5000 0.8576; neighbours 3 O at 1.85–2.11 Å, 2 F at 2.04 Å
O ×1 at 0.1213 0.5000 0.9349; neighbours 3 Fe at 1.85–1.91 Å
O ×1 at 0.3589 0.0000 0.7495; neighbours 3 Fe at 2.03–2.11 Å, 2 Mg at 2.06 Å
O ×1 at 0.3138 0.0000 0.1018; neighbours 3 Fe at 1.86–1.94 Å
O ×1 at 0.3294 0.0000 0.4167; neighbours 3 Fe at 1.88–1.95 Å
O ×1 at 0.6549 0.0000 0.5796; neighbours 3 Fe at 1.99–2.14 Å, 2 Mg at 2.12 Å
O ×1 at 0.6963 0.0000 0.2396; neighbours 3 Fe at 1.84–1.97 Å
F ×1 at 0.1854 0.5000 0.2587; neighbours 3 Fe at 2.00–2.19 Å
F ×1 at 0.1954 0.5000 0.5804; neighbours 1 Mg at 1.95 Å, 3 Fe at 2.11–2.29 Å
F ×1 at 0.6381 0.0000 0.9199; neighbours 3 Fe at 2.04–2.14 Å
F ×1 at 0.8430 0.5000 0.4068; neighbours 3 Fe at 2.01–2.11 Å
F ×1 at 0.8634 0.5000 0.7426; neighbours 1 Mg at 1.89 Å, 2 Fe at 2.09 Å
F ×1 at 0.8098 0.5000 0.0743; neighbours 3 Fe at 2.08 Å
Volume 207.0 Å³ per formula unit, formation energy -40.17 eV per formula unit

### MgFe6O11F
Space group P1 (No. 1), 19 atoms in the conventional cell
Cell: a = 5.563 Å, b = 5.738 Å, c = 7.409 Å, α = 108.98 °, β = 99.67 °, γ = 108.97 °
Mg ×1 at 0.0168 0.0192 0.5040; neighbours 1 F at 1.96 Å, 5 O at 1.98–2.10 Å
Fe ×1 at 0.3286 0.5518 0.8773; neighbours 5 O at 1.82–1.92 Å
Fe ×1 at 0.6264 0.9840 0.6733; neighbours 6 O at 1.77–2.30 Å
Fe ×1 at 0.3906 0.9850 0.3172; neighbours 5 O at 1.85–2.23 Å, 1 F at 2.14 Å
Fe ×1 at 0.6871 0.4389 0.1247; neighbours 5 O at 1.88–2.00 Å
Fe ×1 at 0.9813 0.5406 0.5301; neighbours 5 O at 1.82–2.00 Å
Fe ×1 at 0.0023 0.9930 0.9873; neighbours 5 O at 1.92–2.06 Å, 1 F at 2.09 Å
O ×1 at 0.3425 0.6785 0.6724; neighbours 3 Fe at 1.87–1.94 Å
O ×1 at 0.0378 0.6799 0.3385; neighbours 3 Fe at 1.86–2.23 Å, 1 Mg at 1.99 Å
O ×1 at 0.7528 0.1638 0.9479; neighbours 3 Fe at 1.84–1.98 Å
O ×1 at 0.4198 0.1440 0.6149; neighbours 2 Fe at 1.77–2.05 Å, 1 Mg at 2.04 Å
O ×1 at 0.2364 0.8236 0.0394; neighbours 3 Fe at 1.87–1.92 Å
O ×1 at 0.6142 0.8416 0.4089; neighbours 2 Fe at 1.84 Å, 1 Mg at 2.02 Å
O ×1 at 0.9015 0.8407 0.6988; neighbours 3 Fe at 1.93–2.00 Å, 1 Mg at 2.10 Å
O ×1 at 0.6609 0.3117 0.3417; neighbours 3 Fe at 1.82–1.98 Å
O ×1 at 0.9812 0.3394 0.6839; neighbours 3 Fe at 1.87–2.30 Å, 1 Mg at 1.98 Å
O ×1 at 0.3028 0.3261 0.0080; neighbours 3 Fe at 1.84–2.03 Å
O ×1 at 0.6878 0.6897 0.9958; neighbours 3 Fe at 1.82–2.06 Å
F ×1 at 0.1007 0.1536 0.3004; neighbours 1 Mg at 1.96 Å, 2 Fe at 2.09–2.14 Å
Volume 201.4 Å³ per formula unit, formation energy -31.26 eV per formula unit

### MgFe6O10F2
Space group P1 (No. 1), 19 atoms in the conventional cell
Cell: a = 4.960 Å, b = 4.987 Å, c = 8.558 Å, α = 89.78 °, β = 89.77 °, γ = 79.83 °
Mg ×1 at 0.4742 0.0527 0.0063; neighbours 5 O at 1.92–2.19 Å, 1 F at 1.95 Å
Fe ×1 at 0.9894 0.9546 0.9958; neighbours 5 O at 1.79–2.12 Å, 1 F at 2.17 Å
'''

To do.
How many lines further up contain "formation"?

Result.
2